Monday, October 26, 2015

If You Catch Me at the Border I Got Visas In My Name...

There is a reason the traditional first anniversary gift is paper.  Something fragile--easily torn.  Something that cuts.  Something misplaced among the piles.  Something some would argue is becoming obsolete, or only made to look pretty, as a novelty.
Some paper is glossy and shiny-all surface.  You would have to shift it and look at just the right angle to really see it. Shuffle it around to make it look like you’re doing something.

Some is crafted and authentic.  You notice the weight of it.  How easily the ink glides over it.
Some is lined and ruled.

Some is soft enough to cry into.
Some is used as currency.

The text is interrupted here by simulation data:
Geometry, calculated (isolated molecules, Å, at the energy minimum)

**NC(=O)[C@H]1CCC[C@]2(/C=N/O)CC[C@@H](CCc3cnc[nH]3)C[C@@H]12, C17H26N4O2**

Rotational constants (GHz): 0.369, 0.243, 0.219

49
NC(=O)[C@H]1CCC[C@]2(/C=N/O)CC[C@@H](CCc3cnc[nH]3)C[C@@H]12
H -3.870 -0.917 -2.520
H -4.403 -0.371 -0.950
H 3.767 0.040 2.727
C 3.223 -0.058 -0.522
H 2.790 2.440 1.339
C 3.013 2.057 -0.723
H 1.295 -1.815 0.547
O -1.711 3.478 0.200
C -0.792 -2.319 0.637
H 0.585 0.746 0.359
C -2.695 -1.698 -0.865
C -1.462 0.068 0.422
H -3.386 1.489 -2.132
C 0.516 -1.908 1.307
N 0.408 -0.291 -1.819
H -0.246 -2.209 -2.058
H 1.717 -0.742 3.711
O 1.249 -0.586 -2.895
C -0.339 -1.271 -1.508
H 0.835 -2.690 2.000
H 1.955 0.075 -2.781
H -3.249 -2.078 -0.003
H 0.147 3.361 -1.401
H -0.360 1.414 1.683
H -0.014 1.660 -1.706
N -0.423 2.534 -1.399
C 3.075 0.411 0.752
H -1.562 -2.466 1.400
H -2.566 -2.546 -1.540
H 3.170 -1.353 1.862
H -0.408 -0.730 2.816
H 2.940 3.061 -1.106
H -2.146 -0.205 1.234
C -2.200 1.201 -0.364
C -1.311 -1.255 -0.355
C -1.419 2.504 -0.478
C -3.514 -0.579 -1.548
C -0.165 0.504 1.108
C 0.362 -0.581 2.048
H 3.334 -1.082 -0.836
C -2.734 0.721 -1.715
H 1.508 0.887 3.118
H -1.920 0.585 -2.424
C 1.633 -0.151 2.796
N 2.958 1.776 0.605
N 3.175 0.971 -1.440
H -3.060 1.490 0.241
C 2.973 -0.299 2.057
H -0.673 -3.274 0.119

**NC(=O)[C@H]1CCC[C@]2(/C=N\O)CC[C@@H](CCc3cnc[nH]3)C[C@@H]12, C17H26N4O2**

Rotational constants (GHz): 0.403, 0.207, 0.164

49
NC(=O)[C@H]1CCC[C@]2(/C=N\O)CC[C@@H](CCc3cnc[nH]3)C[C@@H]12
C -0.370 -0.501 1.799
C -1.808 3.058 1.720
H -1.302 -1.078 1.715
H 1.210 -2.102 -4.060
C 1.144 -1.445 -0.649
N -2.454 3.354 0.538
H -4.020 2.295 -0.445
H -1.698 1.608 4.278
C 0.633 1.569 -2.101
H 2.077 -0.835 -3.204
H 2.031 -2.974 -1.891
H 1.749 -3.030 0.697
C 2.434 -0.657 -0.530
H -0.809 2.741 -1.139
H -1.274 0.681 -2.005
H 0.657 0.993 0.653
N -3.252 1.475 1.378
H 1.716 -0.952 2.066
C 1.181 -1.456 -3.181
O 3.729 -2.478 -0.296
H -2.533 0.246 3.567
C -0.434 0.348 3.072
N 3.631 -1.072 -0.371
H 2.409 0.421 -0.610
H -1.024 3.688 2.102
C -0.217 0.345 0.534
H 0.644 3.535 -1.623
C 1.170 -2.309 -1.919
H -0.186 -0.281 3.930
H -0.941 -1.206 -3.335
H -3.798 0.636 1.463
C -0.078 -0.505 -0.722
O 1.752 1.566 -2.591
H 0.015 -2.899 0.438
H 0.271 -2.936 -1.909
C 0.786 -1.500 1.877
C -3.318 2.381 0.367
H -1.067 1.009 0.406
C -1.786 1.018 3.365
H -0.937 -1.190 -0.740
C 0.931 -2.322 0.600
H -0.024 0.055 -4.150
C -0.056 -0.566 -3.255
H 0.340 1.119 3.018
C -2.274 1.886 2.254
H 4.677 -2.598 -0.204
C -0.240 0.322 -2.019
N 0.074 2.708 -1.620
H 0.638 -2.167 2.730
-- end --

Some used to be something else entirely.
And some is made from elephant shit.

But some you scrawl your most personal thoughts on.  To lock away in a file cabinet, or stow in a shoe box.  And it knows something about you that is as personal as your handwriting.  To know a person by the curve of their Ys and the strong lines of their Ts.
You learn to fold your 5’8” frame like origami, to accommodate and compromise.  

You learn that it is a common misconception that ink is permanent.  That it is actually graphite that will not fade—though it can be erased.  And smudged into shadow. And written over.  And erased again.
You learn to work page by page, waste sheet after sheet, to rewrite and refold and rebind. And sometimes it gets balled up and thrown into the fire. 

But getting caught it the wind makes it litter, so you keep it stationary.

Sunday, October 25, 2015

The Weekly Walk With Me

Four Things I Discovered This Week

Spearmint 1.  Mule Hell Trading Company.  Do yourself a favor and buy at least one thing from this shop.  The olive oil soaps make me happy.  The spearmint with kelp and coffee beans is my new favorite.  I'll be honest, this particular bar is borderline painful but it's awesome for exfoliating areas where you'd want to be extra careful with a spoonful of salt scrub--cuz, you know...

2.  Something new to do with apple cider.  I like cider, it's a fall staple, blah blah.  I use it to cook and drink and such.  But cold or hot,  it can be on the bland side.  I'm sure I'm not the first to add alcohol, but this weekend I added lemon juice for a little bite, and Fireball for a little kick. The next person who takes a seat at my fire pit is getting a mug of this, so prepare yourself.  It was perfect scary movies with the lights out giant mug drinking.

3.  Scary movies I missed the first time around.  First was Dark Places, which wasn't really scary but a dark suspense situation.  And dark it was.  Literally.  They could've spent less money on Charlize Theron and more money on lighting.  I felt like I could've rented this on audio book at a Cracker Barrel and took a road trip.  At midnight.  It would've had the same effect. There was about 15 minutes of the entire movie that I could actually see.  And that's not just because I'm old lady status.
Then there was It Follows.  I'm late on this, it's been around for a while, but I didn't think I'd be interested.  It was creepy and awkward and terrifying, mostly because of the score.  It was timeless in a way that you think you can tell that it's supposed to be set in a certain time, but it's not really set in any particular time. It was the small details that got me.  Kind of brilliant.

4.  I want someone to be happy for once.  And it's Adele.  Everyone lost their minds this week when Adele's new single was released.  I can't place where, but I'm sure I saw her perform "Hello" before her hiatus.  Anyway, I love Adele just as much as anyone.  She can stomp out time in a Chanel heel like nobody's business. I kind of preferred her when she chain smoked in ratty cardigans and self cut bangs, but I'm still paying attention. Anyway, you will rarely hear me say this but I'm kind of over that sad, pining, one that got away schtick.  There are certain artists that should always be miserable. Like I hate that Ray LaMontagne is doing this happy hippy thing now.  He should always be running off to a cabin in the woods, licking divorce wounds.  Trent Reznor should always be just a little twisted pissed.  But Adele should be transitioning to happy by now.  Or at least optimistic about the prospect of getting the one that got away back.  We get it Adele, a past relationship didn't work, and you have the over-singing in fall leaves black and white sads about it.  But you have a new-ish baby, and a partner/boyfriend/husband? thing going on now.  And obviously a gaggle of gays keeping you contoured and strobed within an inch of your life.  Why the long face--still?  So perk up buttercup, you're killin my buzz.

Sunday, October 18, 2015

The Weekly Walk With Me

It's been a while since we took this stroll together...

Seven Things I've been Up To.  In No Particular Order.

1. I've met my soul mate.  OK, maybe I shouldn't go that far; but I met a friend who out of the blue one day proclaimed that fajitas are obnoxious.  Which is something I have always said!  No one ever understands when I say this but I hate, hate, hate a fajita.  First of all, they are loud for no reason and cause too much of a scene.  And if one is walked past your table your hair will smell like green pepper smoke for the rest of the day/night.  God forbid you are wearing anything knit when this happens, it will never come out of your clothes and even your boobs will smell like grilled meat and onions--which maybe for some people is kinda hot.  But then after all of this, you still have to put them together.  I don't want to put my own food together in a restaurant.  That's why I'm in a restaurant.

2. I also met a boy with a Rush tattoo.  And for some reason this did not stop me from talking to him.

3. I officially hate X Ambassadors.  Especially that commercial song.

4. We almost lost this face.  Again.

A couple of Saturdays ago I woke up to a pretty gross mess. Seven hours at the emergency vet to be told that it was "most likely cancer".  So the following Monday I learned what a doggy oncologist and ultrasound is all about. Turns out it was just a VERY expensive, messy,  but manageable infection.   I'm pretty sure Bella is actually a cat, because she's on her eighth life.

5. The Knick.  It has everything: rampant cocaine use, prostitutes, corruption, olden times inter-racial relationships, and yummy Clive Owen.  Only he's not really that yummy here because he's an asshole drug addict who never wears socks with boots.  Gross.  Oh, and there's medical stuff that happens too.

6. My current office listening is straight out of  the Rockabye Baby library and I am absolutely not ashamed.  Right now it's The Smiths, but I'm considering having a go at Nine Inch Nails.  It's perfect background noise for times that get serious enough to put glasses on.  I almost bought Jay Z on vinyl at one of my favorite record stores, but I don't think I'd ever listen at home.  Unless a stork left a baby on my doorstep.

7. I found a white eyebrow hair this morning.  What. The. Fuck.  I didn't pluck it out specifically so I could share it with all of you.  But it's not there now, so I guess nature took its course and let the old, dead, blaring hint that I'm not getting any younger just fall out of my face.

Friday, October 9, 2015


Let’s flash all the way back last Thursday, when the Governor had declared a state of emergency amid already flooded regions south and west, and ahead of Hurricane Joaquin.  I’m usually not a panicker—I’ve survived a flood myself.  And a three week power outage in August.  Every store within 20 miles sold out of ice.  So I bought beer instead and put it in a bathtub full of cold water.  (Spoiler alert: It turned into a party.) But last Thursday my fridge was already starting to remind me of my college days, so just in case, I made the mistake of making a “quick” trip to the grocery store.  

The show started in the parking lot-nowhere to park-a man with a hood, head down, running for his life with a cart overflowing with cases of soda, lost his footing and had a yard sale all over the pavement.  I feel like I should mention here that it wasn’t even raining yet.  So obviously inside was absolute madness.  It was like witnessing the annual Barney’s sale, guy with less $80 cashmere and more off brand cereal.   There was a feeble old lady muddling through in one of those scooter/cart hybrids.  She was alone, and struggling to get out of it to get her hands on something canned.  I thought hard about it, but my famous instant instinct kicked in and something told me not to help her.  So I turned back the other way, only to make eye contact with a small, smiley Jew (who, going forward will be referred to as the Rabbi) in the same aisle.  I assume he saw the whole thing.  Just as I passed him he turned in the same direction and followed so close behind me I could actually feel him.  What could the universe possibly be trying to tell me with this?  That I should be thinking of how I can be a more effectual human being in this time of crisis?  Probably.  My guilty conscious usually wins.

So about 10 minutes and 3 collisions later I ran into Grandma Moses in the scooter again.  So I thought, oh here’s my shot at redemption.  Mostly I just needed her out of my way.  Just as I started toward her another lady walks up and hands Grandma what she had been trying to reach.  The Good Samaritan gave her a nod, and walked away.  The old woman stared at what she had in her hand and let it sink in.  Then she started screaming.—THIS IS THE WRONG ONE!! YOU GAVE ME THE WRONG THING!!  THIS IS…

My instant instinct usually wins.


Finally at the register, I left my case of water in the cart.  Because I’m lazy.  And can’t lift a cotton ball by myself.  And because the counter had a break in it for the cashier to use the scanner gun thing without anyone moving a muscle.  While I was being rung up I listened to the mentally challenged bagboy give an updated weather report to everyone who walked by him.  I watched his googly eyes roll every which way, and independently of each other.   I realized the miniature cashier with horrible glasses and two wrist braces did not see the water, so I told her I had it. Instead of using the resources she had right there in front of her.  She walked all the way around the counter, hoisted the water out of the cart with her 23 pound body, and schlepped  it all the way back around to her side of the register.  And who should walk up behind me while I stood doing nothing?  The. Fucking. Rabbi.  With his smiley face and his environmentally friendly reusable tote.  Ugh!!  It is official.  I will not be resurrected at End of Days.


I risked life and limb, and my eternal soul.  And I walked out with a 12 pack of Coke, sesame seed buns (?), 3 frozen pizzas, bananas, 2 cans of Spaghettios, and a can of store brand peanuts.   If I can’t take care of my family during a weather emergency, I don’t know who can… But I did get that case of bottled water.  Which currently sits unopened on the desk in the guest room.